UH College of Education Researchers to Present High-Impact Work at AERA Conference

Posted April 11, 2023 — Nearly five dozen researchers from the University of Houston College of Education will share their scholarship on teacher and principal development, student success, community engagement and other equity-focused topics at the 2023 American Educational Research Association Annual Meeting.
The conference, taking place April 13-16 in Chicago and virtually May 4-5, will bring together thousands of scholars around the theme of “Interrogating Consequential Education Research in Pursuit of Truth.”
“This year’s AERA meeting theme resonates deeply,” said Interim Dean and Moores Professor Cathy Horn. “As the College of Education in one of the nation’s most diverse cities, we have unique opportunity and responsibility to carry out work that generates from collective experience, rigorously interrogates systems, and advances community-centered, asset-based solutions.”
Presenters from the College include faculty, staff, students and alumni.
“As a researcher I will get to be uplifted, critiqued and in some ways affirmed about the work with which I am engaging,” said Associate Professor Dave Louis, whose two presentations address the experiences and perceptions of African Diasporic populations. “Both are counternarratives of populations that are seldom heard from in popular discourses in higher education.”
The seminal conference allows for important global connections.
“I see AERA as an opportunity to share my work with national and international education colleagues,” said Professor Kmt Shockley, who will present on African Centered Education, which centers the needs of Black youth and communities.
Researchers from the UH Asian American Studies Center, housed in the College of Education, also noted the value of disseminating their work on peer mentoring to the international education community.
“Our research findings have shown that doctoral student mentors significantly help undergraduate mentees to manage stress and personal health concerns and to more effectively navigate university services,” said program manager Gayle Curtis, who will present with program manager Amy Murdock and Center Director and University Endowed Professor Yali Zou. “Mentors help mentees develop skills in areas such as time management, organization, academic writing, interpersonal communication and networking — all of which serve to promote student retention and academic success.”
As researchers interested in literacy, Assistant Professor Miao Li will present on an acceleration program that improves reading fluency and comprehension in bilingual children, and Associate Professor Laveria Hutchison will present on issues related to literacy sponsorship, book selections and instructional practices that consider students’ cultural identities.
“AERA provides me with current and innovative professional learning opportunities that I can share with my students,” Hutchison said.
Associate Professor Virginia Snodgrass Rangel agreed that the collaboration with both students and colleagues supports improved scholarship.
“Attending AERA as a graduate student was really helpful for my own development and I feel privileged to be able to pay that forward,” said Snodgrass Rangel, whose presentations include a collaboration with Clinical Associate Professor Keith Butcher on how aspiring school principals engage in equity-related work during their internships.
“AERA has become my favorite conference for connecting with researchers who study motivation in education,” said Assistant Professor Allison Master, whose graduate students will present on STEM-related topics, including how Hispanic/Latinx middle school students’ racial/ethnic stereotypes about math predict their own motivation for math.
Associate Professor Elsa Gonzalez and postdoctoral research fellow Emma Perez will present on student success in STEM as well, focused on Latina undergraduates at a Hispanic-serving institution. Their research, as part of a five-year National Science Foundation CAREER grant, has found several strategies of success, including communal student networks, faculty support, and ethnic and/or gender-specific STEM organizations.
Explore the list of all AERA presentations and meetings featuring UH College of Education members.
In-Person Conference
Thursday, April 13, 2023
- How Mentoring Fulfills the Need for Autonomy, Competence, and Relatedness
8 – 9:30 a.m., Sheraton Grand Chicago Riverwalk, Floor: Lobby - Level 3, Streeterville
Authors: Virginia Snodgrass Rangel, Jerrod Henderson, Chelsea Martinez, Lori Rhea and Ricky Greer - Social/Emotional Culture of Care of Peer Mentoring in Higher Education
8 – 9:30 a.m., Fairmont Chicago Millennium Park, Floor: B2 Level, Imperial Ballroom
Authors: Gayle Curtis, Amy Murdock and Yali Zou - Data-Informed Grow Your Own Programs: Tailoring Responsive Paraeducator of Color and Indigenous Paraeducator Teacher Development Pathways
8 – 9:30 a.m., Swissôtel Chicago, Floor: Event Centre, 1st Floor, Zurich E
Author: Conra Gist - Truth, Incarceration, and Critical Media Literacy: Stories From One Immigrant Detention Center
11:40 a.m. – 1:10 p.m., Fairmont Chicago Millennium Park, Floor: B2 Level, Imperial Ballroom
Author: Mikel Cole - Examining MathTok as a Space for Learning
11:40 a.m. – 1:10 p.m., Swissôtel Chicago, Floor: Lucerne Level, Alpine II
Authors: Morgan Mitchell and Sarah Jerasa - Secondary Mathematics Teachers’ Decision Making and Their Selection of Digital Curricular Materials
11:40 a.m. – 1:10 p.m., Sheraton Grand Chicago Riverwalk, Floor: Level 4, Sheraton Ballroom IV and V
Author: Anita Sundrani - Research on Teacher Induction SIG Business Meeting
11:40 a.m. – 1:10 p.m., Sheraton Grand Chicago Riverwalk, Floor: Level 4, Chicago Ballroom IX
Officer: Sissy Wong - Ensuring Equity in Grow Your Own Programs: Advancing State-Level Criteria for Program Design
2:50 – 4:20 p.m., Swissôtel Chicago, Floor: Event Centre, 1st Floor, Zurich D
Author: Conra Gist - Imagination, Play, and Creativity as Sustainable Self-Study Practice
4:40 – 6:10 p.m., Swissôtel Chicago, Floor: Lucerne Level, Alpine I
Chair: Gayle Curtis - Examining the Consequences of Our Practice as Interventions in Multiple Education Landscapes: A Collaborative Self-Study
4:40 – 6:10 p.m., Swissôtel Chicago, Floor: Lucerne Level, Alpine I
Author: Gayle Curtis
Friday, April 14, 2023
- Employability Translation for Employment Outcomes Between Immigrant and American PhD Graduates
8 - 9:30 a.m., Chicago Marriott Downtown Magnificent Mile, Floor: 4th Floor, Addison - 1/2 Marriott Ballroom
Authors: Elsa Gonzalez and Binh Chi Bui - Exploring Instruments Used in Teacher Education Contexts
8 - 9:30 a.m., Hyatt Regency Chicago, Floor: West Tower - Ballroom Level, Regency C
Author: Melissa Gallagher - “Not in My Town, Not on My Watch”: A Critical Discourse Analysis of News Media Coverage of School Boards
8 - 9:30 a.m., Hyatt Regency Chicago, Floor: East Tower- Ballroom Level, Grand Hall J
Author: Ruth López - Teachers of Color and Indigenous Teachers
8 - 9:30 a.m., Swissôtel Chicago, Floor: Event Centre, 1st Floor, Vevey 3
Discussant: Conra Gist - Preservice Teachers’ Diverse Text Selections: Equitable Considerations for Teacher Education
9:50 – 11:20 a.m., Fairmont Chicago Millennium Park, Floor: B2 Level, Imperial Ballroom
Authors: Sarah Jerasa, Azizah Curry Iluore, Anita Sundrani and Laveria Hutchison - Transformational Leadership and Philanthropy: The Importance of Leadership Over Consultants
9:50 – 11:20 a.m., Fairmont Chicago Millennium Park, Floor: B2 Level, Imperial Ballroom
Author: Yali Zou - Voices of Black Leadership: Perceptions of University-Community Relationships Within Black Neighborhoods
9:50 – 11:20 a.m., Sheraton Grand Chicago Riverwalk, Floor: Level 4, Sheraton Ballroom IV and V
Authors: Dave Louis, Kenzalia Bryant-Scott and Teranda Joy Donatto - Building a SIG for Research on Teachers of Color and Indigenous Teachers
11:40 a.m. – 1:10 p.m., Swissôtel Chicago, Floor: Event Centre, 1st Floor, Zurich F
Chairs: Conra Gist and Fatemeh Mirghassemi - Research on Women and Education SIG Business Meeting
11:40 a.m. – 1:10 p.m., InterContinental Chicago Magnificent Mile, Floor: 11th Floor, Exchange North
Chair: Detra Johnson - Does Reading Acceleration Program Improve Reading Fluency and Comprehension in Bilingual Children?
2:50 – 4:20 p.m., Swissôtel Chicago, Floor: Lucerne Level, Alpine I
Author: Miao Li - Examining the Discourse and Context of School Safety and Discipline
2:50 – 4:20 p.m., Sheraton Grand Chicago Riverwalk, Floor: Level 2, Michigan B
Discussant: Virginia Snodgrass Rangel - Are Hispanic-Serving Institutions in Texas Serving Latinas in STEM?
2:50 – 4:20 p.m., Sheraton Grand Chicago Riverwalk, Floor: Level 2, Missouri
Authors: Elsa Gonzalez and Emma Perez - Division A Business Meeting
6 – 7:30 p.m., Sheraton Grand Chicago Riverwalk, Floor: Level 4, Sheraton Ballroom I
Officer: Detra Johnson
Saturday, April 15, 2023
- AERA Minority Fellows Mentoring Meeting With the Minority Fellowship Selection Committee
7 - 9:30 a.m., Hyatt Regency Chicago, Floor: East Tower - Concourse Level, Randolph 2
Participant: Rhoda Freelon - Student Mobility and Academic Performance Over the COVID Pandemic
8 - 9:30 a.m., Chicago Marriott Downtown Magnificent Mile, Floor: 7th Floor, Grand Ballroom Salon III
Authors: Toni Templeton, Fiza Mairaj, Sara Sands and Cathy Horn - Translanguaging Practices in Global K–12 Science Classrooms: A Systematic Literature Review
8 - 9:30 a.m., Sheraton Grand Chicago Riverwalk, Floor: Level 2, Superior A
Authors: Zhenjie Hou, Jie Zhang and Araceli Enriquez-Andrade - Infusing Culturally Responsive Teaching Practices Into Professional Learning for Dyslexia Interventionists
8 - 9:30 a.m., Sheraton Grand Chicago Riverwalk, Floor: Level 4, Chicago Ballroom VIII
Author: Laveria Hutchison - The College Students That Work Too Much to Persist
8 - 9:30 a.m., Sheraton Grand Chicago Riverwalk, Floor: Level 2, Arkansas
Author: Binh Chi Bui - Reaching African American Students: Profile of an African-Centered Teacher
8 - 9:30 a.m., Sheraton Grand Chicago Riverwalk, Floor: Level 2, Ontario
Author: Kmt Shockley - Performing Professionalism in Teacher Education: A Theoretical Essay
8 - 9:30 a.m., Swissôtel Chicago, Floor: Event Centre, 1st Floor, Vevey 3
Author: Laura Shelton - Understanding Individual and Contextual Predictors of Students’ STEM Major Intention and Promoting Diversity in STEM
9:50 – 11:20 a.m., Hyatt Regency Chicago, Floor: West Tower - Ballroom Level, New Orleans
Chair: Daijiazi Tang - Interest Stereotypes Predict Adolescents’ Beliefs That Computer Science Is Useful and Intentions to Major in STEM
9:50 – 11:20 a.m., Hyatt Regency Chicago, Floor: West Tower - Ballroom Level, New Orleans
Authors: Daijiazi Tang and Allison Master - Literacy Sponsorship: Implications for Teacher Roles, Student Book Choice, and Equitable Literacy Access
9:50 – 11:20 a.m., Swissôtel Chicago, Floor: Lucerne Level, Alpine I
Authors: Sarah Jerasa, Lauren Ely and Laveria Hutchison - Counselors, Not Cops: A Narrative Inquiry of Youth Organizing for Police-Free Schools
9:50 – 11:20 a.m., Sheraton Grand Chicago Riverwalk, Floor: Level 4, Sheraton Ballroom IV and V
Authors: Zongqi Li and Rhoda Freelon - STEM Intention of High School Students: Its Development and Antecedents
9:50 – 11:20 a.m., Hyatt Regency Chicago, Floor: West Tower - Ballroom Level, New Orleans
Authors: Weihua Fan and Daijiazi Tang - Doing Professional Development During Trauma Times: Working Through Tensions in Equity-Focused Professional Development With Mentor Teachers
9:50 – 11:20 a.m., Swissôtel Chicago, Floor: Event Centre, 1st Floor, Zurich E
Authors: Jeannette Alarcón, Azizah Curry Iluore and Laura Shelton - AERA Open Closed Editorial Board Meeting
9:50 – 11:20 a.m., Hyatt Regency Chicago, Floor: East Tower - Concourse Level, Roosevelt 3 A & B
Participant: Cathy Horn - Males in Nurse Technician Programs: A Social Cognitive Analysis of Gender Gaps in Career Development
9:50 – 11:20 a.m., Radisson Blu Aqua Hotel, Chicago, Floor: 2nd Floor, Caribbean
Author: Virginia Snodgrass Rangel - Charting the Landscape of Research on Teachers of Color and Indigenous Teachers
11:40 a.m. – 1:10 p.m., Swissôtel Chicago, Floor: Event Centre, 1st Floor, Vevey 3
Chair: Conra Gist - Invisibility, Antiblackness, and Pan-African Connectivity: Afro-Trinidadian Faculty Members Navigating the American Academy
11:40 a.m. – 1:10 p.m., Sheraton Grand Chicago Riverwalk, Floor: Level 4, Sheraton Ballroom II
Author: Dave Louis - The Stories of Great Men: Historical Agency in Evangelical Christian American History Textbooks
11:40 a.m. – 1:10 p.m., Sheraton Grand Chicago Riverwalk, Floor: Level 4, Sheraton Ballroom II
Author: Anne Perry - Leading From the Classroom: Teacher Leadership in New York City Schools
2:50 – 4:20 p.m., Sheraton Grand Chicago Riverwalk, Floor: Level 2, Colorado
Author: Sara Sands
Sunday, April 16, 2023
- Leading With Nondominant Communities: Disrupting Traditional Notions of Public Relations in Educational Leadership Courses
8 - 9:30 a.m., Sheraton Grand Chicago Riverwalk, Floor: Level 4, Sheraton Ballroom IV and V
Authors: Rhoda Freelon and Ruth López - A Descriptive Study of Principal Candidates’ Equity-Oriented Work in Their Internships
8 - 9:30 a.m., Swissôtel Chicago, Floor: Lucerne Level, Lucerne 2
Authors: Keith Butcher and Virginia Snodgrass Rangel - Virtual Academic Advising at Community Colleges: Opportunities and Challenges for Supporting Student Success
9:50 – 11:20 a.m, Sheraton Grand Chicago Riverwalk, Floor: Level 2, Huron
Authors: Mimi Lee, Gerald Von Bourdeau, Lyle McKinney and Yolanda Barnes - Equity and Community Contexts: Implications for Educational Leadership and Policy
Unrelated to the page above, calculated results:
<<<
# Crystal structures (computed, ±0.05 eV/atom)

Eu8C4N7I9
Space group P3m1 (No. 156), 28 atoms in the conventional cell
Cell: a = 10.504 Å, c = 7.815 Å
Eu ×3 at 0.4661 0.9323 0.1304; neighbours 3 N at 2.60–2.65 Å, 5 I at 3.29–3.67 Å
Eu ×3 at 0.2706 0.1353 0.6150; neighbours 2 N at 2.59 Å, 5 I at 3.30–3.36 Å
Eu ×1 at 0.3333 0.6667 0.5257; neighbours 3 N at 2.54 Å, 3 I at 3.53 Å
Eu ×1 at 0.0000 0.0000 0.2163; neighbours 3 N at 2.62 Å, 6 I at 3.35–3.69 Å
C ×1 at 0.3333 0.6667 0.8591; neighbours 1 N at 1.17 Å
C ×3 at 0.6693 0.8346 0.3827; neighbours 2 N at 1.23 Å
I ×3 at 0.5160 0.0319 0.6781; neighbours 4 Eu at 3.30–3.65 Å
I ×3 at 0.7399 0.8700 0.9133; neighbours 5 Eu at 3.35–3.67 Å
I ×3 at 0.7974 0.5948 0.2227; neighbours 4 Eu at 3.29–3.69 Å
N ×3 at 0.1038 0.8962 0.4478; neighbours 1 C at 1.23 Å, 3 Eu at 2.59–2.62 Å
N ×1 at 0.3333 0.6667 0.0092; neighbours 1 C at 1.17 Å, 3 Eu at 2.60 Å
N ×3 at 0.2268 0.4536 0.3160; neighbours 1 C at 1.23 Å, 3 Eu at 2.54–2.65 Å
Volume 746.8 Å³ per formula unit, formation energy -1.370 eV/atom

EuC6N9
Space group Cmcm (No. 63), 64 atoms in the conventional cell
Cell: a = 7.830 Å, b = 11.263 Å, c = 10.004 Å
Eu ×4 at 0.5000 0.7884 0.2500; neighbours 9 N at 2.48–2.72 Å
C ×16 at 0.3572 0.6447 0.5463; neighbours 2 N at 1.16–1.31 Å
C ×8 at 0.3581 0.9148 0.7500; neighbours 2 N at 1.16–1.31 Å
N ×8 at 0.2286 0.1359 0.2500; neighbours 1 C at 1.16 Å, 1 Eu at 2.48 Å
N ×8 at 0.5000 0.6606 0.4803; neighbours 2 C at 1.31 Å, 1 Eu at 2.72 Å
N ×16 at 0.7244 0.1348 0.5976; neighbours 1 C at 1.16 Å, 1 Eu at 2.48 Å
N ×4 at 0.5000 0.9766 0.7500; neighbours 2 C at 1.31 Å, 1 Eu at 2.65 Å
Volume 220.6 Å³ per formula unit, formation energy 0.103 eV/atom

Eu2CN2O2
Space group P-3m1 (No. 164), 7 atoms in the conventional cell
Cell: a = 3.782 Å, c = 8.211 Å
Eu ×2 at 0.3333 0.6667 0.3203; neighbours 4 O at 2.27–2.32 Å, 3 N at 2.59 Å
C ×1 at 0.0000 0.0000 0.0000; neighbours 2 N at 1.23 Å
N ×2 at 0.0000 0.0000 0.8502; neighbours 1 C at 1.23 Å, 3 Eu at 2.59 Å
O ×2 at 0.3333 0.6667 0.6034; neighbours 4 Eu at 2.27–2.32 Å
Volume 101.7 Å³ per formula unit, formation energy -2.040 eV/atom
Same arrangement of atoms: Pr2CN2O2, Y2CN2O2, Yb2CN2O2, Ce2CN2O2

Na3EuC3O9
Space group Ama2 (No. 40), 64 atoms in the conventional cell
Cell: a = 9.879 Å, b = 10.935 Å, c = 7.095 Å
Na ×4 at 0.2500 0.4817 0.1121; neighbours 6 O at 2.26–2.41 Å
Na ×4 at 0.0000 0.5000 0.4299; neighbours 8 O at 2.40–2.60 Å
Na ×4 at 0.7500 0.7956 0.9994; neighbours 9 O at 2.36–2.64 Å
Eu ×4 at 0.2500 0.7720 0.0008; neighbours 9 O at 2.38–2.50 Å
C ×4 at 0.7500 0.5119 0.7283; neighbours 3 O at 1.27–1.30 Å
C ×8 at 0.0008 0.7044 0.1741; neighbours 3 O at 1.28–1.29 Å
O ×8 at 0.8863 0.6649 0.2329; neighbours 1 C at 1.28 Å, 3 Na at 2.26–2.57 Å, 1 Eu at 2.43 Å
O ×8 at 0.6097 0.3588 0.2010; neighbours 1 C at 1.29 Å, 3 Na at 2.32–2.62 Å, 1 Eu at 2.45 Å
O ×8 at 0.0106 0.8048 0.0838; neighbours 1 C at 1.28 Å, 2 Na at 2.40–2.64 Å, 1 Eu at 2.46 Å
O ×4 at 0.7500 0.6168 0.8081; neighbours 1 C at 1.28 Å, 2 Na at 2.38–2.41 Å, 1 Eu at 2.50 Å
O ×4 at 0.7500 0.5092 0.5445; neighbours 1 C at 1.30 Å, 3 Na at 2.36–2.60 Å, 1 Eu at 2.41 Å
O ×4 at 0.7500 0.4127 0.8225; neighbours 1 C at 1.27 Å, 2 Na at 2.36–2.63 Å, 1 Eu at 2.38 Å
Volume 191.6 Å³ per formula unit, formation energy -2.168 eV/atom

---

# CaEu2O3 polymorphs (±0.9 kcal/mol)

a) C2/c, 94.0 Å³ per formula unit, energy above the lowest 0.0 kcal/mol; a = 6.134 Å, b = 10.627 Å, c = 6.115 Å, β = 109.4 °
   Ca (0.000, 0.081, 0.250): 6 O at 2.43–2.52 Å
>>>
The page goes on here.
9:50 – 11:20 a.m, Sheraton Grand Chicago Riverwalk, Floor: Level 2, Erie
Discussant: Ruth López - Vice-Presidential Session. Community-Based Education That Is Consequential: A Foregrounding of Latina/o/x Communities in Texas, Illinois, and California Securing Presence in K–12 Public Education
9:50 – 11:20 a.m, Swissôtel Chicago, Floor: Event Centre, 1st Floor, Zurich D
Discussant: Conra Gist - Bourdieu’s Concepts for Research on Minority Graduates’ Improvement Potential: The Case of Adult Learning for Employability
11:40 a.m. – 1:10 p.m., Sheraton Grand Chicago Riverwalk, Floor: Level 2, Arkansas
Author: Binh Chi Bui - Leading for Racial Justice and Culturally Responsive Practices
2:50 – 4:25 p.m., Sheraton Grand Chicago Riverwalk, Floor: Level 2, Colorado
Chair: April Peters-Hawkins
Virtual Conference
Thursday, May 4, 2023
- Collegiate Inequities and Insecurities From COVID-19 and Among Student Athletes
9:45 – 11:15 a.m., Division J Virtual Sessions, Division J - Postsecondary Education Virtual Paper Room 2
Chair: Binh Chi Bui - Using Child Actors in Educational Research: Teachers’ Ability to Distinguish Authentic Responses From Actors' Responses
11:30 – 1 p.m., SIG Virtual Rooms, Survey Research in Education SIG Virtual Paper Room
Authors: Melissa Gallagher, Morgan Mitchell and Shaimaa Scrivner - Latent Profile Analysis of Adolescent Girls’ Self-Perceptions and Gender Stereotypes in Math
4:15 – 4:45 p.m., SIG Virtual Rooms, Motivation in Education SIG Virtual Paper Room
Authors: Suppanut Sriutaisuk and Allison Master
Thursday, May 4 – Friday, May 5, 2023
- Examining Preservice Teachers’ Perceptions Toward Translanguaging, Their Language Ideologies, and Self-Efficacy in Educating Emergent Bilinguals
Thursday, 8 a.m. – Friday 6 p.m., Division K Virtual Sessions, Division K - Section 05: Teacher and Teacher Educator Preparation Virtual Paper Room
Authors: Grace Lee and Jie Zhang
Friday, May 5, 2023
- Preservice Teachers Equitably Attending to and Interpreting Multilingual Students’ Mathematical Thinking
9:45 – 11:15 a.m., SIG Virtual Rooms, Research in Mathematics Education SIG Virtual Paper Room
Authors: Shaimaa Scrivner and Melissa Gallagher - The Direct and Indirect Role of Cognitive, Psychological, and Ecological Factors in Reading Comprehension
9:45 – 11:15 a.m., SIG Virtual Rooms, Research in Reading and Literacy SIG Virtual Paper Room
Authors: Huan Zhang and Miao Li - Latina Resilience in STEM Field: The Case of Chilean Female Faculty in Vocational-Technical Education
9:45 – 11:15 a.m., Division G Virtual Sessions, Division G - Social Context of Education Virtual Paper Room
Authors: Elsa Gonzalez and Emma Perez - Elementary Preservice Teachers’ Language Ideologies and Teaching Emergent Bilingual Students
11:30 – 1 p.m., Division K Virtual Sessions, Division K - Section 05: Teacher and Teacher Educator Preparation Virtual Paper Room
Authors: Marwa Elshafie and Jie Zhang - (Re)Imaging Teaching and Teacher Education: Centering the Voices and Experiences of Teachers
11:30 – 1 p.m., Division K Virtual Sessions, Division K - Section 01: Teacher Learning Virtual Paper Room
Chair: Anita Sundrani - Racial/Ethnic Stereotypes Predict Math Motivation in Hispanic Middle School Students
2:30 – 4 p.m., Division C Virtual Sessions, Division C - Section 1a: Literacy Virtual Session Room
Authors: Minh-Hao Tran, Allison Master, Taylor Alexander, Jennifer Thompson and Norma Olvera
— By Kathy Patnaude